2024 – The Year Ahead

Many things will reach their apex this year. Once things reach this point, it will be a decisive moment. Which way will things proceed? What follows is reflections from my prayers and meditations concerning 2024.

climber on hilltop at dusk
Photo by Gautham Krishnan on Pexels.com


The elections of 2024 will be strange. Shifts will be constantly, fluctuating, daunting and shocking. Upheavals will course changes which have the potential to bring about turmoil. Expect the unexpected as things move into a decisive moment that will be shocking to many. High emotions have the potential to cause outbursts. Watch Ghana, South Africa, Mexico, Iceland, Moldova, and the United States.

Earth Movements

Earthquakes and flooding will be the challenges of 2024. Unexpected locations that will be surprising and devastating. There are cases of earthquakes and flooding every year, but these cases will be different, not expected and startling. Asia, Middle East and the USA stands out in the possible occurrences.

The Pope

Possible radical changes to the Papacy as the end of an era comes to a close. Revealing of secrets in a bold and daring manner that proceeds the changes. A series of events that has the potential to begin in the spring will bring about changes which will reveal things that have been hidden. This shifting in the Catholic Church will causes its members to make a choice on where they stand and how they want to proceed going forward.

headshot photo of a statue of a pope
Photo by Levent Simsek on Pexels.com

Wars and Rumors of War

Some conflicts will remain the same thru out 2024 because of bargains that have been made and a stalemate is in play. Other conflicts will see a dramatic escalation. The world has become like a giant chess board where the pieces are being positioned for the potential of an ultimate coup. Unforeseen locations will become involved as the pieces are positioned. The culture war in the United States will reach a state of transitioning into a pawn for events that will become a dividing moment between the people.


Prices will continue to soar threatening the financial institutions of the United States. Many will turn to bankruptcy to help with the burden. Shaking the stock market as the year progresses causing some to fear a crash. I did not see a crash but more of a shaking process, a warning that change must happen if a crash is to be prevented.

Religion and Spirituality

With the above mentioned changes in the Papacy along with the escalating culture war, many will struggle with faith. Some will find solace in faith causing a revival like atmosphere that will draw many. A possible revival in Europe birthed out of ongoing culture wars. But others will lose faith and use that as a platform to try to sway changes within various religious and spiritual groups. The Protestants will have more issues with abuse allegations in 2024 while the Catholics will be dealing with the issues that comes from the revealing mentioned above.


Upheaval in Hollywood as a dramatic revelation happens.

Tears and weeping in the music community.

Pasted in at this point: calculated results
/*
Conformers, computed (gas phase, atoms numbered as in the SMILES, hydrogens last, ±0.1 kcal/mol)

CS(=O)(=O)[C@H]1CCC[C@@H](CO)[C@@H](OCc2c[nH]nn2)CC1:

conformer	shape	ΔE (kcal/mol)
1	C1-S2-C5-C6 166°; C8-C9-C10-O11 -167°; C9-C10-O11-H35 -34°; C9-C12-O13-C14 -171°; C12-O13-C14-C15 50°; hydrogen bond O11-H···O13 1.93 Å	0.00
2	C1-S2-C5-C6 67°; C8-C9-C10-O11 -178°; C9-C10-O11-H35 -93°; C9-C12-O13-C14 -73°; C12-O13-C14-C15 -63°; hydrogen bond O11-H···N19 2.02 Å	1.76
3	C1-S2-C5-C6 -69°; C8-C9-C10-O11 -165°; C9-C10-O11-H35 -36°; C9-C12-O13-C14 -160°; C12-O13-C14-C15 60°; hydrogen bond O11-H···O13 1.94 Å	2.54
4	C1-S2-C5-C6 176°; C8-C9-C10-O11 -69°; C9-C10-O11-H35 171°; C9-C12-O13-C14 -151°; C12-O13-C14-C15 -178°	3.46
5	C1-S2-C5-C6 64°; C8-C9-C10-O11 -171°; C9-C10-O11-H35 -17°; C9-C12-O13-C14 -173°; C12-O13-C14-C15 -100°; hydrogen bond O11-H···O13 1.86 Å	3.78

NC(=O)c1nnc(C#C[C@H]2NCC[C@H]3CNC[C@H]32)o1:

conformer	shape	ΔE (kcal/mol)
1	H20-N1-C2-O3 -1°; N1-C2-C4-N5 0°; C9 on C10 equatorial; C15 on C14 equatorial; C17 on C18 axial	0.00
2	H20-N1-C2-O3 -180°; N1-C2-C4-N5 2°; C9 on C10 equatorial; C15 on C14 equatorial; C17 on C18 axial	0.60
3	H20-N1-C2-O3 1°; N1-C2-C4-N5 1°	3.24
4	H20-N1-C2-O3 -180°; N1-C2-C4-N5 -1°	3.30
5	H20-N1-C2-O3 -180°; N1-C2-C4-N5 -1°	3.40

* * *

Reaction energies (computed, isolated molecules, 298.15 K, ±0.04 eV)

{"reaction": "CC(=O)c1ccc2nc(C(N)=O)[nH]c2c1 + NO -> CC(=NO)c1ccc2nc(C(N)=O)[nH]c2c1 + O", "type": "oxime formation", "heat_of_reaction_ev": -0.412, "delta_g_ev": -0.348}
{"reaction": "CC(=O)c1ccc2nc(C(N)=O)[nH]c2c1 + CO -> COC(C)(O)c1ccc2nc(C(N)=O)[nH]c2c1", "type": "addition of methanol to the carbonyl group", "heat_of_reaction_ev": -0.310, "delta_g_ev": 0.267}
{"reaction": "CC(=O)c1ccc2nc(C)[nH]c2c1 + O[N+](=O)[O-] -> CC(=O)c1cc([N+](=O)[O-])c2nc(C)[nH]c2c1 + O", "type": "nitration of the aromatic ring with nitric acid", "heat_of_reaction_ev": -1.115, "delta_g_ev": -1.060}
{"reaction": "CC(=O)c1ccc2nc(C)[nH]c2c1 + ClCl -> CC(=O)c1ccc2nc(C)[nH]c2c1Cl + Cl", "type": "chlorination of the aromatic ring", "heat_of_reaction_ev": -1.090, "delta_g_ev": -1.061}
{"reaction": "CC(=O)c1ccc2nc(CN)[nH]c2c1 + ClCl -> CC(=O)c1cc2[nH]c(CN)nc2cc1Cl + Cl", "type": "chlorination of the aromatic ring", "heat_of_reaction_ev": -1.057, "delta_g_ev": -1.029}
{"reaction": "CC(=O)c1ccc2nc(CN)[nH]c2c1 + O -> CC(O)(O)c1ccc2nc(CN)[nH]c2c1", "type": "hydration of the carbonyl group", "heat_of_reaction_ev": -0.087, "delta_g_ev": 0.424}
{"reaction": "CC(=O)c1ccc2nc(CO)[nH]c2c1 + CN -> CN=C(C)c1ccc2nc(CO)[nH]c2c1 + O", "type": "imine formation with methylamine", "heat_of_reaction_ev": 0.052, "delta_g_ev": 0.103}
{"reaction": "CC(=O)c1ccc2nc(CO)[nH]c2c1 + O[N+](=O)[O-] -> CC(=O)c1cc2[nH]c(CO)nc2cc1[N+](=O)[O-] + O", "type": "nitration of the aromatic ring with nitric acid", "heat_of_reaction_ev": -1.069, "delta_g_ev": -1.003}
*/

Delays of revelations concerning high profile court cases possibly pushing them beyond 2025.

No E.T. meetups this year… sorry my Friends but they are a bit busy at the moment.

A major brand will have a takeover that brings sweeping changes that will be very shocking.


These are things I received during my prayers and meditations for 2024. As always, these things are only potentials and can change. Nothing is written in stone and depends on the actions of the people, all of us. No one is insignificant. Let your LIGHT shine in 2024 because the more LIGHT we bring to this world, the more positive change can occur. God has given us insight and wisdom for 2024, and He has given us LIGHT to shine to the world.

menorah with lit candles
Photo by cottonbro studio on Pexels.com